About us

Welcome to our digital alcove, where history whispers through the pines, culture thrives amidst the challenges of modernity, and language serves as the heartbeat of a community tirelessly working to preserve its essence. I’m Kanata Pelq’ilc, a Secwepemc (Shuswap), weaving my role as a historian, educator, and advocate into a narrative that spans the vast timeline of my people. Here, through words and stories, I strive to bridge the past with the present, illuminating the resilience, richness, and profound connection to the land that characterizes the Shuswap identity.

My journey into the annals of history is not just a professional pursuit; it is a personal odyssey rooted in the soil of my ancestors. With every article, I aim to capture the spirit of our ancient roots, the wisdom encoded in our sacred sites, and the vibrant cadence of the Shuswap language—each element a thread in the vibrant tapestry of our community’s story.

What follows is a table of results that someone left in the page.
+++
## Relaxed crystal structures (computed, from a machine-learned potential, ±5 kJ/mol per atom)

La4IrCd
Space group F-43m (No. 216), 96 atoms in the conventional cell
Cell: a = 14.228 Å
La ×16 at 0.0980 0.0980 0.0980; neighbours 3 Ir at 2.95 Å, 3 Cd at 3.60 Å, 9 La at 3.61–3.94 Å
La ×24 at 0.9412 0.2500 0.2500; neighbours 2 Ir at 2.93 Å, 2 Cd at 3.64 Å, 10 La at 3.75–3.85 Å
La ×24 at 0.8107 0.5000 0.0000; neighbours 2 Cd at 3.47 Å, 2 Ir at 3.61 Å, 10 La at 3.61–3.81 Å
Cd ×16 at 0.8280 0.3280 0.8280; neighbours 3 Cd at 3.14 Å, 9 La at 3.47–3.64 Å
Ir ×16 at 0.3915 0.3915 0.8915; neighbours 9 La at 2.93–3.61 Å
Volume 180.0 Å³ per formula unit, formation energy -225 kJ/mol
Same arrangement of atoms: MgDy4Co, Tb4PtCd, MgSm4Pd, La4PdCd

---

Hf9Re4Fe
Space group P6_3/mmc (No. 194), 28 atoms in the conventional cell
Cell: a = 8.532 Å, c = 8.441 Å
Hf ×12 at 0.1995 0.8005 0.9419; neighbours 1 Fe at 2.56 Å, 4 Re at 2.92–3.03 Å, 9 Hf at 3.11–3.43 Å
Hf ×6 at 0.5407 0.4593 0.7500; neighbours 2 Re at 2.86 Å, 1 Fe at 3.06 Å, 10 Hf at 3.14–3.23 Å
Fe ×2 at 0.3333 0.6667 0.7500; neighbours 9 Hf at 2.56–3.06 Å
Re ×6 at 0.8899 0.1101 0.7500; neighbours 4 Re at 2.66–2.82 Å, 8 Hf at 2.86–3.03 Å
Re ×2 at 0.0000 0.0000 0.0000; neighbours 6 Re at 2.66 Å, 6 Hf at 2.99 Å
Volume 266.1 Å³ per formula unit, formation energy -389 kJ/mol
Same arrangement of atoms: Hf9W4Fe


## Relaxed crystal structures (±6 kJ/mol per atom)

### U3As2O19
Space group Pca2_1 (No. 29), 96 atoms in the conventional cell
Cell: a = 21.023 Å, b = 11.443 Å, c = 7.229 Å
U ×4 at 0.9211 0.3396 0.8355
U ×4 at 0.8502 0.2332 0.3351
U ×4 at 0.9031 0.8434 0.8333
As ×4 at 0.8132 0.1343 0.8354
As ×4 at 0.9775 0.3978 0.3362
O ×4 at 0.9919 0.5399 0.3351
O ×4 at 0.8414 0.2155 0.6596
O ×4 at 0.7354 0.1109 0.8350
O ×4 at 0.9313 0.3523 0.1599
O ×4 at 0.8413 0.2161 0.0109
O ×4 at 0.7975 0.3533 0.3342
O ×4 at 0.9018 0.1113 0.3354
O ×4 at 0.9734 0.2186 0.8346
O ×4 at 0.8484 0.0024 0.8374
O ×4 at 0.9304 0.3536 0.5112
O ×4 at 0.8682 0.4592 0.8361
O ×4 at 0.0462 0.3222 0.3390
O ×4 at 0.9582 0.9003 0.9992
O ×4 at 0.8305 0.7658 0.7954
O ×4 at 0.9586 0.8999 0.6624
O ×4 at 0.8572 0.8493 0.3303
O ×4 at 0.8416 0.8109 0.1820
O ×4 at 0.7442 0.5759 0.0500
O ×4 at 0.8030 0.6049 0.4673
Volume 434.8 Å³ per formula unit, formation energy -4400 kJ/mol

### KNiAu3C6N6
Space group P312 (No. 149), 17 atoms in the conventional cell
Cell: a = 6.714 Å, c = 7.803 Å
K ×1 at 0.0000 0.0000 0.5000
Ni ×1 at 0.3333 0.6667 0.5000
Au ×3 at 0.8295 0.1705 0.0000
C ×6 at 0.9873 0.3269 0.7845
N ×6 at 0.0875 0.4223 0.6617
Volume 304.6 Å³ per formula unit, formation energy 318 kJ/mol

### ThRh3
Space group Pm-3m (No. 221), 4 atoms in the conventional cell
Cell: a = 4.082 Å
Th ×1 at 0.5000 0.5000 0.5000
Rh ×3 at 0.5000 0.0000 0.0000
Volume 68.0 Å³ per formula unit, formation energy -262 kJ/mol
Same arrangement of atoms: NbOs3, PmTm3, ZrRu3, ScNi3

### Na7ZnSi3Ge3P3O24
Space group P1 (No. 1), 123 atoms in the conventional cell
Cell: a = 8.603 Å, b = 8.633 Å, c = 21.227 Å, α = 90.91 °, β = 91.18 °, γ = 119.65 °
Na: neighbours 6 to 10 O at 2.18–3.05 Å
Zn: neighbours 4 to 6 O at 1.90–2.22 Å
Si: neighbours 4 O at 1.57–1.70 Å
Ge: neighbours 5 to 6 O at 1.75–2.10 Å
P: neighbours 4 O at 1.49–1.59 Å
O: neighbours 0 to 1 P at 1.49–1.59 Å, 0 to 1 Zn at 1.90–2.22 Å, 0 to 4 Na at 2.18–3.05 Å, 0 to 1 Ge at 1.75–2.10 Å, 0 to 1 Si at 1.57–1.70 Å
Volume 456.4 Å³ per formula unit, formation energy -9693 kJ/mol

### PuH2CP2O6
+++

The land, with its undulating landscapes and sacred spaces, holds memories and meanings that are as vital to our identity as the air we breathe. These sites are not just coordinates on a map but are imbued with the spirits of our forebears, echoing their prayers and celebrations across generations. My work seeks to peel back the layers of time, offering a glimpse into these hallowed grounds that continue to nurture and guide us.

Language, the vessel of our culture’s soul, is at the heart of our collective endeavour to keep our heritage alive. The Shuswap tongue, with its rich symphony of sounds, encapsulates the wisdom of our elders and the dreams of our children. It’s a testament to our resilience, evolving yet enduring, as we forge paths to ensure its vibrancy for generations to come.

Our calendar is marked by the cyclical rhythms of nature, celebrated through festivals and ceremonies that strengthen our bonds and reaffirm our place within the circle of life. These gatherings are not mere events but are profound expressions of gratitude, remembrance, and continuity—each one a step in our endless dance with the seasons. As new chapters unfold in the story of the Shuswap people, so too will the pages of this site evolve, reflecting our ongoing journey of preservation, adaptation, and growth.

In this endeavour, I am but a single voice within a chorus of many, each contributing their unique perspective to the rich mosaic of our heritage. Through sharing these stories, we not only honour our ancestors but also lay the groundwork for a future where our traditions, languages, and sacred spaces are respected and thriving.

So, I invite you to join me in this exploration of identity, belonging, and the enduring spirit of the Shuswap people. Together, let’s celebrate the legacy that connects us, the present that engages us, and the future we aspire to create.